== Request ==
Count the lines further on that hold "Li4CoB2O6".

== Material ==
+++
Crystal structures (computed, from a machine-learned potential, ±0.7 kcal/mol per atom)

Li3CoBO4
Space group I4_1/a (No. 88), 144 atoms in the conventional cell, origin choice 2
Cell: a = 10.001 Å, c = 12.501 Å
Li ×16 at 0.8441 0.2321 0.6872; neighbours 4 O at 1.87–2.14 Å
Li ×16 at 0.0192 0.3765 0.3327; neighbours 5 O at 1.84–2.22 Å
Li ×16 at 0.0025 0.3983 0.0547; neighbours 4 O at 1.82–2.07 Å
Co ×16 at 0.2719 0.5216 0.4331; neighbours 4 O at 1.98–2.05 Å
B ×16 at 0.0288 0.5557 0.1994; neighbours 4 O at 1.47–1.52 Å
O ×16 at 0.1553 0.6356 0.2067; neighbours 1 B at 1.50 Å, 3 Li at 1.84–2.14 Å, 1 Co at 1.98 Å
O ×16 at 0.0771 0.4150 0.1900; neighbours 1 B at 1.49 Å, 3 Li at 1.82–1.91 Å, 1 Co at 2.05 Å
O ×16 at 0.0462 0.4076 0.9019; neighbours 1 B at 1.52 Å, 4 Li at 1.95–2.22 Å, 1 Co at 1.99 Å
O ×16 at 0.9449 0.5698 0.2954; neighbours 1 B at 1.47 Å, 3 Li at 1.92–2.12 Å, 1 Co at 1.98 Å
Volume 78.2 Å³ per formula unit, formation energy -443 kcal/mol

LiCoBO3
Space group P-1 (No. 2), 12 atoms in the conventional cell
Cell: a = 5.092 Å, b = 5.102 Å, c = 5.782 Å, α = 90.40 °, β = 114.10 °, γ = 119.86 °
Li ×2 at 0.4417 0.3785 0.6788; neighbours 4 O at 1.89–1.99 Å
Co ×2 at 0.1639 0.7542 0.7706; neighbours 5 O at 1.96–2.33 Å
B ×2 at 0.8173 0.0810 0.7397; neighbours 3 O at 1.37–1.39 Å
O ×2 at 0.0467 0.3246 0.6826; neighbours 1 B at 1.38 Å, 1 Li at 1.90 Å, 2 Co at 1.96–2.33 Å
O ×2 at 0.6148 0.1232 0.8208; neighbours 1 B at 1.39 Å, 1 Li at 1.93 Å, 2 Co at 2.01–2.08 Å
O ×2 at 0.7742 0.7940 0.7060; neighbours 1 B at 1.37 Å, 2 Li at 1.89–1.99 Å, 1 Co at 1.98 Å
Volume 57.3 Å³ per formula unit, formation energy -303 kcal/mol


Crystal structures (±1.2 kcal/mol per atom)

LiCoBO3
Space group P2_1/c (No. 14), 24 atoms in the conventional cell
Cell: a = 3.068 Å, b = 9.152 Å, c = 8.261 Å, β = 91.83 °
Li ×4; neighbours 4 O at 1.90–2.06 Å
Co ×4; neighbours 5 O at 1.98–2.23 Å
B ×4; neighbours 3 O at 1.37–1.38 Å
O ×4; neighbours 1 B at 1.37 Å, 2 Li at 1.90–1.92 Å, 1 Co at 1.98 Å
O ×4; neighbours 1 B at 1.37 Å, 1 Li at 1.96 Å, 2 Co at 2.04–2.23 Å
O ×4; neighbours 1 B at 1.38 Å, 2 Co at 2.02–2.05 Å, 1 Li at 2.06 Å
Volume 58.0 Å³ per formula unit, formation energy -297 kcal/mol

LiCo2B2O6
Space group P1 (No. 1), 11 atoms in the conventional cell
Cell: a = 5.080 Å, b = 5.087 Å, c = 5.760 Å, α = 64.08 °, β = 64.98 °, γ = 60.72 °
Li ×1; neighbours 4 O at 1.84–2.04 Å
Co ×1; neighbours 5 O at 1.81–2.10 Å
Co ×1; neighbours 5 O at 1.95–2.19 Å
B ×1; neighbours 3 O at 1.37–1.39 Å
B ×1; neighbours 3 O at 1.35–1.40 Å
O ×1; neighbours 1 B at 1.37 Å, 2 Co at 1.91–2.07 Å
O ×1; neighbours 1 B at 1.37 Å, 2 Co at 1.86–2.19 Å
O ×1; neighbours 1 B at 1.39 Å, 1 Co at 1.81 Å, 1 Li at 2.04 Å
O ×1; neighbours 1 B at 1.35 Å, 1 Li at 1.84 Å, 1 Co at 1.95 Å
O ×1; neighbours 1 B at 1.40 Å, 1 Li at 1.94 Å, 2 Co at 2.02–2.08 Å
O ×1; neighbours 1 B at 1.39 Å, 1 Li at 1.98 Å, 2 Co at 2.00–2.10 Å
Volume 112.5 Å³ per formula unit, formation energy -508 kcal/mol

Li4CoB2O6
Space group Pnnm (No. 58), 26 atoms in the conventional cell
Cell: a = 7.759 Å, b = 9.158 Å, c = 3.230 Å
Li ×4; neighbours 5 O at 1.88–2.26 Å
Li ×4; neighbours 4 O at 1.85–1.97 Å
Co ×2; neighbours 6 O at 2.12–2.36 Å
B ×4; neighbours 3 O at 1.35–1.41 Å
O ×4; neighbours 1 B at 1.41 Å, 2 Li at 1.89–2.26 Å, 2 Co at 2.12 Å
O ×4; neighbours 1 B at 1.38 Å, 3 Li at 1.94–1.97 Å, 1 Co at 2.36 Å
O ×4; neighbours 1 B at 1.35 Å, 4 Li at 1.85–2.06 Å
Volume 114.7 Å³ per formula unit, formation energy -703 kcal/mol

LuCoB4
+++

== Reply ==
1